
Yeah, I tend to hold up Identity Crisis as an example of what I don't want in my superhero books.

I'll be curious to hear what recommendations people submit. Deathstroke's always been a periphery character for me but lately I've become more interested in him, too. That's mostly due to reading the current Christopher Priest series and loving it.

That's true about their being jungled up, I forgot that. I've really enjoyed reading comics on my iPad the last few years. I have quite a few unread comics I picked up through Comixology sales - I really need to set aside time to plow through those. Mostly I read digital through Marvel Unlimited lately.

I've never read Superman Red Son and I know it's revered, so I'm down with that if I can find a copy at the library.

Nice, thanks. I've read some Delaney in the past and love his work. I have Dhalgren at home, just staring at me, tempting me to dive in and read it. It's mammoth!

Dumb question, but I typically read my digital comics on my iPad from Comixology. I do however use my wife's Kindle account (through the Kindle app on my iPad) to read books. So I can download this, for example, and read it through that app also, right?

That's interesting because that run has been held up as the high-water mark for the character for as long as I can remember. I've never read it but my LCS guy raved about it when it came out in an Epic Collection recently. I plan to read it one of these days.

What Afrofuturistic works (outside comics) would you recommend? I came into possession of this book a year ago and have only perused it so far, but I'd like to explore more.

I hear ya. I keep thinking that one day when the kids are old enough to appreciate it, I'll plan a NYCC day for us. Mostly just to see the looks on their faces at all the cosplayers and whatnot.

Please do!

IIRC it's an anthology series? Or am I way off on that?

Yeah it's the full-on Priest experience. I'm digging it, for sure.

I dropped it after being bored with the first issue, so I got nothin' for ya, brother.

Hmmm, sounds like I need to look for this one in a trade, then.

We talked about a bunch of stuff, including my job in publishing, so that might've been a reason. He seemed genuinely interested. And he was very accommodating of my questions.

Did I tell you I met Starlin in a movie theater in Rhinebeck, NY? Must've been in 2014, I think. We wound up talking for about ten minutes. He was cool and funny.

I'm intrigued by Jessica and Simon and definitely want to check out Green Lanterns in trade. I need a good shot of GL space opera goodness and I'm hoping that book will fit the bill.

So, what's everybody reading this week?

"the still-current Civil War II"

Wait, Satana is in the Aaron Doctor Strange?? I need to check that out.

**Task**
Which lines further down have "SiH3" in them? List them unchanged.

**Data**
+++
## Electron affinities of radicals (computed, gas phase, 298.15 K, ±0.6 kcal/mol)

radical: anion, electron affinity (kcal/mol)
N#C[CH]CC(=C=O)c1ccc([N+](=O)[O-])cc1: N#C[CH-]CC(=C=O)c1ccc([N+](=O)[O-])cc1, 51.1

-----

**Isomers, calculated (gas phase, 298.15 K)**

C7H11BO2Si (±0.02 eV)

isomer: enthalpy above the lowest of these (eV)
OB(O)[C@H]([SiH3])c1ccccc1: 0.000
OB(O)c1cccc(C[SiH3])c1: 0.012

C11H14N2O2S (±0.011 eV)

O=C(O[C@H]1CC[C@@H]2SCC[C@H]12)c1cn[nH]c1: 0.000
O=C(O[C@H]1CC[C@H]2SCC[C@H]21)c1cn[nH]c1: 0.072
O=C(O[C@H]1CC[C@@H]2SCC[C@@H]12)c1cn[nH]c1: 0.355
O=C(O[C@H]1CC[C@H]2SCC[C@@H]21)c1cn[nH]c1: 0.381

C10H18O4 (±0.03 eV)

CC(C)C[C@H](C)OC(=O)CCC(=O)O: 0.000
CC(=O)O[C@H](O)CC(=O)CC(C)(C)C: 0.534
COC(=O)CC(=O)C[C@H](O)C(C)(C)C: 0.982
O=C(OCCO)[C@H]1CCC[C@@H](CO)C1: 1.077

C15H19N7O (±0.04 eV)

O=C(Nc1c[nH]cn1)[C@H]1CNC[C@H]2Cc3nncnc3CC[C@@H]21: 0.000
C[C@H](c1ccccc1)[C@H]1NCO[C@@H](N)[C@H]1/N=N/c1cncnn1: 2.558

C8H9NO (±0.009 eV)

CC#CC[C@H](C#N)[C@@H]1CO1: 0.000
CC#CC[C@H](C#N)[C@H]1CO1: 0.001

C12H25N3O (±0.011 eV)

C[C@H](N(C)C)[C@]12CCOC[C@H]1[C@H](N)CCN2: 0.000
C[C@H](N(C)C)[C@]12CCOC[C@H]1[C@@H](N)CCN2: 0.017
C[C@H](N(C)C)[C@]12CCOC[C@@H]1[C@@H](N)CCN2: 0.226
C[C@H](N(C)C)[C@]12CCOC[C@@H]1[C@H](N)CCN2: 0.308

C7H7N (±0.016 eV)

C=Cc1ccncc1: 0.000
CC#C/C=C\CC#N: 1.615

C4H8BNO5S (±0.02 eV)

CS(=O)(=O)C[C@](O)(C#N)B(O)O: 0.000
CS(=O)(=O)/C=N\C(=O)CB(O)O: 0.021
+++

**Answer**
OB(O)[C@H]([SiH3])c1ccccc1: 0.000
OB(O)c1cccc(C[SiH3])c1: 0.012